6 Incredible Moments from the Nationwide #StopTheFCC Protests for Net Neutrality
Last week, the people stood up to cable and phone companies in a historic way.
From Hadley, Massachusetts, to Torrance, California, and more than 700 stops in between, activists gathered outside Verizon stores and congressional offices to protest the FCC’s plan to roll back Net Neutrality.
Trump-appointed FCC Chairman Ajit Pai — a former Verizon lawyer — is leading the push to unravel the Obama-era rules that prohibit Verizon and other broadband providers from blocking or otherwise discriminating against online content.
Without Net Neutrality, companies like AT&T, Comcast and Verizon would be allowed to carve the internet into fast and slow lanes, with only a handful of wealthy companies able to ensure speedy access to their content. Pai’s plan would undermine open access to education, health care, community organizing, small business, independent art and more.
In response, tens of thousands of activists gathered nationwide in a stunning display of unity and outrage exactly one week before the Commission’s planned vote. From a day filled with inspiring moments, here are a few of our favorites:
1. The kids are alright in Sioux Falls.
No matter what happens on Dec. 14, we know that the future is bright because of young people like Will Howes, a 16-year-old high-school student and #TeamInternet activist who organized a protest in Sioux Falls, South Dakota. On a night when the low temperature reached a bone-chilling 3°F, Will and his classmates braved the cold to speak up for Title II Net Neutrality — and got rewarded with a feature in the local paper.
2. Yes, there’s a Verizon store in Alaska.
Brutal cold and a lot of snow didn't stop a couple of dedicated Net Neutrality activists from showing up outside the Verizon store in Fairbanks. If there’s a prize for dedication to the cause, these folks might just win.
3. Blanket coverage in the Bay Area.
The Bay Area has a storied history of activism — and Dec. 7 did not disappoint.
While the largest #StopTheFCC protests took place in San Francisco and Palo Alto, pro-Net Neutrality demonstrators also converged at Verizon stores in Berkeley, Napa, Santa Clara, South San Francisco and Walnut Creek. In San Francisco, Center for Media Justice Executive Director Malkia Cyril delivered a stirring speech that began “I woke up this morning with my mind stayed on freedom.” Watch a video clip captured by Twitter user @caradifabio.
4. Boston protesters are no Scrooges.
Thanks to the uber-creative folks at #protestchoir, the Boston demonstration featured a rousing round of remixed holiday carols. Some of the titles included: “Hark! Neutrality!,” “I’m Dreaming of the Free Network,” and “Oh FCC.” Check out a video of this incredible group.
5. Freedom fighters unite in the Windy City.
Intersectionality was the key in Chicago. Immigrant-rights activist and Cook County Commissioner Jesus “Chuy” Garcia spoke about the importance of internet access to the Latinx community while Black Lives Matter activist Kofi Ademola highlighted how the open internet has helped efforts to resist police violence. Watch video of the protest provided by Indivisible Illinois.
6. Protesters get the last laugh in Washington, D.C.
Activists in the nation’s capital were able to bring their protest to the doorstep of Ajit Pai when he hosted the annual Chairman’s Dinner (#TelecomProm) at the luxurious Washington Hilton. While Pai joked about destroying internet freedom for an audience of lobbyists and insiders, protesters outside highlighted what’s at stake.
In a bold move, FCC Commissioners Mignon Clyburn and Jessica Rosenworcel both stopped by the protest and used the bullhorn — and later, Twitter — to lend their voices to the opposition to Pai’s plan. Watch the Act.TV livestream of the D.C. protest to see their remarks as well as footage from other major cities.
When the Net Neutrality fight began more than 10 years ago, it was considered a fringe issue that mattered only to tech nerds and politicians. Dec. 7 showed that this issue has entered a new level of mainstream consciousness, grabbing the attention of major media and even prompting a few lawmakers to clarify their position on the Title II Net Neutrality rules in response to their constituents.
The message was overwhelmingly clear: The open internet belongs to the masses, and the masses refuse to let it die.
If you were unable to join the #StopTheFCC protests, don’t worry — this fight is far from over. Should the FCC go through with its disastrous vote, Free Press and others are prepared to sue the federal agency in court.
None of it will be possible without you, however, so join #TeamInternet and stay involved. Get inspired by the events of Dec. 7 and carry that energy with you into the continued battle ahead.
Next comes simulation data. The piece continues afterwards.
/*
Geometry (computed, isolated molecules, Å, at the energy minimum)

20
C6H7F3O4
H 2.06 -4.05 1.08
C 1.39 -2.21 1.85
C -1.51 0.64 -1.45
H 2.26 -0.37 1.17
F -1.19 4.04 -2.04
H 0.68 -2.64 2.54
H 2.82 -2.54 0.34
O -1.01 1.90 -1.87
F -2.21 3.07 -0.40
H -2.59 0.62 -1.52
O -1.21 0.40 -0.10
C -1.83 2.95 -1.67
H -1.03 -0.09 -2.08
H 1.63 -0.32 2.83
C 2.13 -2.97 1.05
C 0.04 -0.07 0.12
C 1.48 -0.72 1.84
F -2.95 2.85 -2.40
O 0.83 -0.36 -0.74
O 0.22 -0.13 1.43
SMILES: C=CCOC(=O)OCOC(F)(F)F

22
C6H10O5S
C 2.40 0.64 -0.56
O -1.02 0.05 -0.21
H -2.82 -0.89 -0.39
H 2.72 -0.05 0.22
C -1.89 -1.00 0.16
C -3.06 0.68 2.06
H -2.39 1.45 1.69
H 3.88 1.85 -2.49
H 2.81 1.63 -0.37
C 3.53 0.87 -2.75
C 2.78 0.15 -1.92
O -3.21 -1.93 2.19
S -2.26 -0.89 1.92
H -3.24 0.81 3.13
C 0.29 -0.29 -0.27
O 0.97 0.83 -0.45
O 0.72 -1.41 -0.20
H -1.45 -1.98 0.01
H 3.82 0.48 -3.72
O -1.01 -0.82 2.62
H 2.43 -0.84 -2.19
H -3.99 0.65 1.51
SMILES: C=CCOC(=O)OCS(C)(=O)=O

23
C9H10O4
C -0.45 -1.43 -2.28
C -0.13 -1.25 0.96
H 0.38 -0.98 -1.76
O 1.02 -0.73 1.42
C 0.85 0.55 2.08
O 1.91 2.22 0.69
H -0.30 3.88 -1.06
C 0.23 3.22 -0.40
C -1.17 -2.41 -1.73
O -1.23 -0.79 1.13
H -2.00 -2.85 -2.27
C -0.31 2.23 0.47
C 1.58 3.17 -0.22
O 0.18 -2.36 0.30
H -1.82 -2.89 0.25
C 0.74 1.65 1.11
H -0.66 -4.03 -0.44
H -1.35 1.95 0.60
H 2.40 3.72 -0.64
H -0.02 0.51 2.72
H -0.69 -1.06 -3.27
H 1.75 0.66 2.68
C -0.93 -2.98 -0.37
SMILES: C=CCOC(=O)OCc1ccco1

-----

**Reaction thermochemistry, calculated (gas phase, 298.15 K, from a machine-learned potential, ±0.03 eV)**

| reaction | ΔH (eV) | Gibbs energy of reaction (eV) |
| --- | --- | --- |
| COCC(=O)OCC#N + O -> COCC(=O)OCC(N)=O | -0.963 | -0.479 |
| COCC(=O)OCC#N + C -> C#N + CCOC(=O)COC | 0.097 | 0.079 |
| COCC(=O)OCC#N + C -> CC#N + COCC(=O)OC | -0.126 | -0.182 |
| COCC(=O)OCC#N + ClCl -> COCC(=O)OC(Cl)C#N + Cl | -1.005 | -0.977 |
| COCC(=O)OCC=O + CO -> COCC(=O)OCC(O)OC | -0.551 | -0.001 |
| COCC(=O)OCC=O + O -> COCC(=O)O + O=CCO | 0.048 | -0.021 |
| COCC(=O)OCC=O + CN -> CN=CCOC(=O)COC + O | -0.212 | -0.175 |
| COCC(=O)OCC=O + [H][H] -> COCC(=O)OCCO | -0.857 | -0.474 |
| COCC(=O)OCCN + C -> CC(=O)OCCN + COC | 0.076 | -0.023 |
| COCC(=O)OCCN + C -> CCOC(=O)COC + CN | 0.193 | 0.104 |
| COCC(=O)OCCN + O -> COCC(=O)O + NCCO | 0.114 | 0.058 |
| COCC(=O)OCCN + ClCl -> COC(Cl)C(=O)OCCN + Cl | -1.290 | -1.250 |
| COCC(=O)OCCO + C -> CCOC + O=COCCO | 0.267 | 0.177 |
| COCC(=O)OCCO -> COCC(=O)OCC=O + [H][H] | 0.857 | 0.474 |
| COCC(=O)OCCO + C -> CCOC(=O)COC + CO | 0.243 | 0.132 |
| COCC(=O)OCCO + ClCl -> COCC(=O)OCC(O)Cl + Cl | -1.459 | -1.421 |
| COCC(=O)OCF + C -> CC(=O)OCF + COC | 0.076 | -0.012 |
| COCC(=O)OCF + ClCl -> O=C(COCCl)OCF + Cl | -1.388 | -1.352 |
| COCC(=O)OCF + O -> COCC(=O)O + OCF | -0.003 | -0.064 |
| COCC(=O)OCF + ClCl -> COC(Cl)C(=O)OCF + Cl | -1.201 | -1.186 |
| COCOC(=O)CC#N + C -> C#N + CCC(=O)OCOC | 0.218 | 0.201 |
| COCOC(=O)CC#N + ClCl -> COCOC(=O)C(Cl)C#N + Cl | -0.850 | -0.821 |
| COCOC(=O)CC#N + O -> COCO + N#CCC(=O)O | 0.087 | 0.028 |
| COCOC(=O)CC#N + O -> COCOC(=O)CC(N)=O | -0.913 | -0.411 |
| COCOC(=O)CC=O + CN -> CN=CCC(=O)OCOC + O | -0.255 | -0.217 |
| COCOC(=O)CC=O + O -> COCOC(=O)CC(O)O | -0.476 | 0.038 |
| COCOC(=O)CC=O + ClCl -> COCOC(=O)C(Cl)C=O + Cl | -1.028 | -1.015 |
| COCOC(=O)CC=O + CO -> COCOC(=O)CC(O)OC | -0.670 | -0.097 |
| COCOC(=O)CCO + ClCl -> COCOC(=O)CC(O)Cl + Cl | -1.454 | -1.402 |
| COCOC(=O)CCO -> COCOC(=O)CC=O + [H][H] | 0.926 | 0.537 |
| COCOC(=O)CCO + O -> COCO + O=C(O)CCO | 0.044 | -0.016 |
*/
Back to the piece.
The future of the internet is hanging in the balance.
Original photo by Flickr user Tim Carter